Date : 13.03.2002 Time: 18h00

Subject : BULLETIN NO : 1 Document No: 1.1

(FIA approval 15th March 2002)

From : The Clerk of the Course

To : All competitors /Crews members

Number of pages 6



Wednesday, 20 March

Administrative checks 15.00 – 21.00

It is reminded that documentation control must be completed before crews attend scrutineering

Scrutineering detailed timetable
18.00 - 18.20 / 1 - 2 - 3 / 4 - 5 - 6
18.20 - 18.40 / 14 - 15 - 16 / 1 - 2 - 3 / 4 - 5 - 6
18.40 - 19.00 / 17 - 18 - 19 / 14 - 15 - 16 / 1 - 2 - 3
19.00 - 19.20 / 7 - 8 - 10 / 17 - 18 - 19 / 14 - 15 - 16
4 - 5 - 6
19.20 - 19.40 / 11 - 20 - 21 / 7 - 8 - 10 / 17 - 18 - 19
19.40 - 20.00 / 22 - 23 - 24 / 11 - 20 - 21 / 7 - 8 -10
20.00 - 20.20 / 25 - 26 - 27 / 22 - 23 -24 / 11 - 20 - 21
20.20 - 20.40 / 28 - 32 - 33 / 25 - 26 - 27 / 22 - 23 - 24
20.40 - 21.00 / 34 / 28 - 32 - 33 / 25 - 26 - 27
21.00 / 34 / 28 - 32 - 33 - 34
Thursday 21 March

What follows is numbers from a calculation that someone left in the text.
/*
Crystal structures (computed, machine-learned potential, ±0.05 eV/atom)

### KH2PO4
Space group Fdd2 (No. 43), 64 atoms in the conventional cell
Cell: a = 10.483 Å, b = 10.561 Å, c = 6.897 Å
K ×8 at 0.0000 0.5000 0.2535; neighbours 8 O at 2.76–2.92 Å
P ×8 at 0.0000 0.5000 0.7321; neighbours 4 O at 1.50–1.58 Å
H ×16 at 0.9327 0.7189 0.6208; neighbours 1 O at 1.01 Å
O ×16 at 0.7132 0.8656 0.3680; neighbours 1 P at 1.50 Å, 2 K at 2.76–2.82 Å
O ×16 at 0.1359 0.7136 0.1219; neighbours 1 H at 1.01 Å, 1 P at 1.58 Å, 2 K at 2.82–2.92 Å
Volume 95.4 Å³ per formula unit, formation energy -2.060 eV/atom

### K2H2P2O7
Space group P-1 (No. 2), 52 atoms in the conventional cell
Cell: a = 8.073 Å, b = 8.163 Å, c = 11.078 Å, α = 82.40 °, β = 84.41 °, γ = 89.06 °
K ×2 at 0.2467 0.7081 0.9473; neighbours 7 O at 2.65–3.29 Å
K ×2 at 0.7126 0.8776 0.9260; neighbours 8 O at 2.70–3.40 Å
K ×2 at 0.6119 0.7004 0.5698; neighbours 9 O at 2.72–3.53 Å
K ×2 at 0.8206 0.2207 0.5480; neighbours 7 O at 2.66–3.15 Å
P ×2 at 0.3743 0.9965 0.7022; neighbours 4 O at 1.48–1.63 Å
P ×2 at 0.0580 0.1386 0.8022; neighbours 4 O at 1.47–1.62 Å
P ×2 at 0.2173 0.4552 0.7146; neighbours 4 O at 1.48–1.61 Å
P ×2 at 0.5213 0.2857 0.7826; neighbours 4 O at 1.48–1.61 Å
H ×2 at 0.7362 0.5162 0.8221; neighbours 1 O at 0.97 Å
H ×2 at 0.9038 0.5564 0.8623; neighbours 1 O at 0.97 Å
H ×2 at 0.9279 0.8798 0.6642; neighbours 1 O at 0.97 Å
H ×2 at 0.9774 0.6993 0.6825; neighbours 1 O at 0.97 Å
O ×2 at 0.2276 0.0302 0.8062; neighbours 2 P at 1.62 Å, 2 K at 2.89–3.24 Å
O ×2 at 0.3108 0.9856 0.5831; neighbours 1 P at 1.48 Å, 3 K at 2.66–3.34 Å
O ×2 at 0.4759 0.8615 0.7610; neighbours 1 P at 1.48 Å, 3 K at 2.77–2.81 Å
O ×2 at 0.9305 0.0490 0.7489; neighbours 1 P at 1.48 Å, 2 K at 2.69–2.75 Å
O ×2 at 0.0228 0.1902 0.9248; neighbours 1 P at 1.47 Å, 2 K at 2.66–2.83 Å
O ×2 at 0.1150 0.2924 0.7000; neighbours 2 P at 1.61 Å, 2 K at 3.15–3.53 Å
O ×2 at 0.3018 0.5154 0.5926; neighbours 1 P at 1.48 Å, 3 K at 2.72–2.92 Å
O ×2 at 0.1074 0.5699 0.7794; neighbours 1 P at 1.48 Å, 1 K at 2.65 Å
O ×2 at 0.6487 0.4027 0.7172; neighbours 1 P at 1.48 Å, 2 K at 2.77–2.79 Å
O ×2 at 0.5514 0.1865 0.9003; neighbours 1 P at 1.48 Å, 3 K at 2.69–2.81 Å
O ×2 at 0.4765 0.1695 0.6839; neighbours 2 P at 1.61–1.63 Å, 2 K at 3.02–3.04 Å
O ×2 at 0.3485 0.3831 0.8083; neighbours 2 P at 1.61 Å, 2 K at 3.29–3.40 Å
O ×2 at 0.7852 0.5632 0.8867; neighbours 2 H at 0.97 Å, 2 K at 2.68–2.70 Å
O ×2 at 0.9200 0.7785 0.6275; neighbours 2 H at 0.97 Å, 2 K at 2.71–2.73 Å
Volume 180.0 Å³ per formula unit, formation energy -2.229 eV/atom

### K2H5P3O11
Space group C2/c (No. 15), 168 atoms in the conventional cell
Cell: a = 30.671 Å, b = 7.323 Å, c = 9.255 Å, β = 99.93 °
K ×8 at 0.8182 0.0217 0.6174; neighbours 9 O at 2.65–3.34 Å
K ×4 at 0.0000 0.5044 0.2500; neighbours 8 O at 2.81–2.95 Å
K ×4 at 0.5000 0.5000 0.5000; neighbours 6 O at 2.63–3.10 Å
P ×8 at 0.7225 0.9685 0.2951; neighbours 4 O at 1.50–1.58 Å
P ×8 at 0.9091 0.2956 0.4506; neighbours 4 O at 1.50–1.62 Å
P ×8 at 0.9125 0.6948 0.4509; neighbours 4 O at 1.48–1.58 Å
H ×8 at 0.7771 0.7149 0.3498; neighbours 1 O at 1.02 Å
H ×8 at 0.7939 0.4448 0.5038; neighbours 1 O at 0.98 Å
H ×8 at 0.6590 0.7439 0.1531; neighbours 1 O at 1.03 Å
H ×8 at 0.9087 0.2259 0.1724; neighbours 1 O at 1.02 Å
H ×8 at 0.5909 0.2709 0.2775; neighbours 1 O at 1.02 Å
O ×8 at 0.6924 0.8064 0.2733; neighbours 1 P at 1.50 Å, 1 K at 2.65 Å
O ×8 at 0.7702 0.9183 0.3488; neighbours 1 P at 1.51 Å, 2 K at 2.77–2.83 Å
*/
The text goes on here.

Administrative checks 06.00 – 13.00

It is reminded that documentation control must be completed before crews attend scrutineering

Scrutineering detailed timetable

08.00 - 08.15 / 57 - 63 - 72
08.15 - 08.30 / 78 - 51 - 66 / 57 -63 - 72
08.30 - 08.45 / 59 - 68 - 75 / 78 - 51 - 66
08.45 - 09.00 / 53 - 64 - 61 / 59 - 68 - 75
09.00 - 09.15 / 56 - 70 - 54 / 53 - 64 - 61
09.15 - 09.30 / 55 - 76 - 58 / 56 - 70 - 54
09.30 - 09. 45 / 52 - 60 - 62 / 55 - 76 - 58
09.45 - 10.00 / 65 - 67 - 69 / 52 - 60 - 62
10.00 - 10.15 / 71 - 73 - 77 / 65 - 67 - 69
10.15 - 10.30 / 71 - 73 - 77
10.00 / 114
11.00 - 11.20 / 101 - 102 - 103
11.20 - 11.40 / 104 - 105 - 106 / 101 - 102 - 103
11.40 - 12.00 / 107 - 112 - 113 / 104 - 105 - 106
12.00 - 12.20 / 115 - 116 - 117 / 107 - 112 - 113
12.20 - 12.40 / 118 / 115 - 116 - 117
12.40 - 13.00 / 118 - 108 - 109 - 110
13.00 - 13.20 / 111 - 119 - 120

Thursday, 21 March

18.40  Photo FIA 1st priority drivers at the official ceremony start zone – Av. Just Marlés

19.00 Official ceremony start (Av. Just Marlés)

Friday, 22 March

05.30  1st driver start

Sunday, 24 March

18.00 (instead of 17.30) Final scrutineering

20.00 (instead of 19.30) Publication provisional final classification

20.30 (instead of 20.00) Publication final official classification



FIA visa nº 4CMR / 270202

1.3.Officials of the Rally


The following officials are nominated: Josep Mª Almar, Fernando Carbayeda, Antolín Diaz, Joan Manel Fernandez, Jordi Giralt, Jordi Giribet, Adolfo Gómez, Joaquin López, Jordi Macia, Jordi Masó, Antoni Muñoz, Ferrán Orsola, Marc Paradell, Ramón Pou, Rafael Rodríguez, Rafael Rodríguez Jr, Josep Sánchez, Oriol Sellent, Isaac Colomer, Albert Revull.


8.4  Reconnaissance


It will be possible during the reconnaissance to return over the last 1,650 km of SS3/6 in reverse direction in order to cut out the long section from the end of this stage. This distance (two ways) must be run at the maximum speed of 60km/h and will be controlled by GPS. The GPS equipments will be mounted to the recce cars at the Hotel NH Ciutat de Reus - Avda. Marià Fortuny, 85 – 43203 – REUS (telephone + 34. 977 345 353, fax +34 977 343 234 on Monday 18 March 2002 (from 19h00 to 21h00: all nominated drivers (see enclosed list)

The information from the GPS equipment will be collected every day during the reconnaissance according to the following schedule:

·  Monday, 18th March 2002: 17h30 – 19h30: Hotel NH Ciutat de Reus

·  Tuesday, 19th March 2002: 17h30 – 19h30:

Hotel NH Ciutat de Vic –tel.: +34 93 889 2551 fax +34 93 889 1447

·  Wednesday, 20th March 2002: 17h30 – 19h30
Rally Headquarters: Hotel Olympic Park
Lloret de Mar tel+34. 972 37 10 27

In case of any problem please contact:

M. Didier COMOY : +33 6 70 27 17 53

M. Xavier GUEGAN: +33 6 70 27 17 65

Jérôme TOQUET: +41 79 459 0870

In case of any change : M. COMOY or M. GUEGAN will inform you


N° / Pilot / GPS Reco
1 / Burns / X
2 / Gronholm / X
3 / Panizzi / X
4 / Sainz / X
5 / Mc Rae / X
6 / Martin / X
7 / Delecour / X
8 / Mc Rae A. / X
10 / Makinen / X
11 / Solberg / X
14 / Eriksson / X
15 / Gardemeister / X
16 / Blomqvist / X
17 / Schwarz / X
18 / Loix / X
19 / Kuchar / X
20 / Radstrom / X
21 / Loeb / X
22 / Bugalski / X
23 / Rovenpera / X
24 / Thiry / X
25 / Puras / X
26 / Mortl / X
27 / Campos / X
28 / Al Waheibi / X
32 / Pozzo / X
33 / Griazine / X
34 / Kremer / X
51 / Dallavilla / X
52 / McShae / X
53 / Basso / X
54 / Stenshorne / X
55 / Duval / X
56 / Valimaki / No GPS
57 / Galanti / No GPS
58 / Chemin / No GPS
59 / Kangas / No GPS
60 / Caldani / No GPS
61 / Evans / X
62 / Tuohino / X
63 / Rowe / X
64 / Galli / X
65 / Sola / X
66 / Baldacci / No GPS
67 / Carlsson / No GPS
68 / Schelle / No GPS
69 / Katajamaki / No GPS
70 / Haaf / No GPS
71 / Doppelreiter / No GPS
72 / Blasquez / No GPS
73 / Llovera / No GPS
75 / Kazuhiko / No GPS
76 / Foss / No GPS

9.2 A ceremonial start of the Rally will take place at Lloret de Mar on Thursday 21st March at 19.00 hrs. The crews must park their cars in a parking zone located Av. Just Marlés, near by the ceremonial start podium. during the following times:

P1 and P2 between 18:00 and 18:30

P3 between 18:30 and 19:00

Non seeded teams between 19:00 and 19:30

This parking zone will closed and under vigilance.

There will be no fixed penalties at TC 0 or TC 0A. However lateness or non-appearance at either control will be reported to the Stewards who may apply penalties.

After check-in at TC0A, crews may leave their cars in the secure park or exit the park if they wish. If they do, the car must remain in the park until the crew’s start time on Friday, 22nd. Cars not left in the secure park must be returned to this same (Pre-Start) park on Friday, 22nd between 03.30 hrs and 04.30 hrs. However the access to the pre-start park must be done through the back entrance of the park (at the opposite side of the podium). Cars may be returned by a member of the team.


In addition to the supplementary refuel zone at the end of the 1st leg mentioned in the Art. 8.6.4, the following refuel zones will be installed


Leg 1:

·  Between TC 0B and 0C located at 173,50 km Motorway A-7 (and 105,61 km away from TC 0B – Lloret de Mar)

·  Drawing 27, just in front of the crossing C-242 x TV 7012:

on page 46 (between SP “B” and SP “C”

on page 88 (between SP “D” and SP “E”)

Leg 2:

·  Drawing 12 crossing C17 x C-26:

on page 125 (between SP “F” and SP “G”)

on page 157 (between SP “G” and SP “H”)


A representative from ISC-T will distribute in-car equipment to all competitors for fitting into their vehicle prior scrutineering at the Hotel OLYMPIC LLORET DE Mar during following times:

Tuesday, 19th March 12:00 to 20:00

Wednesday, 20th March 08:00 to 18:00


In addition to the briefing mentioned in this appendix, please note that an other briefing co-ordinated by Mr. Jeremy James will be also held on Thursday, 21st March at 20.00 hrs at the Hotel Pallas Pineda Salou tel 977.37 0808. Pilots based at this hotel are requested to attend.


3rd LEG

At the crossing shows on page 182 and on page 214 (drawing 16), a roundabout has been built.

Aman Barfull
Clerk of the Course
DC – 3 - CAT